'''
Reactions of Fe2O3 with oxides of the pnictogens (computed, from a machine-learned potential, ±2 kcal/mol)

- P: reaction P2O5 + Fe2O3 ⟶ 2 FePO4, reaction energy per formula unit formed -26 kcal/mol, change in volume -1.7 %
- As: reaction As2O5 + Fe2O3 ⟶ 2 FeAsO4, reaction energy per formula unit formed -8 kcal/mol, change in volume 10.8 %
- Sb: reaction Sb2O5 + Fe2O3 ⟶ 2 FeSbO4, reaction energy per formula unit formed -14 kcal/mol, change in volume 1.7 %

* * *

# Relaxed crystal structures (computed, from a machine-learned potential, ±1.2 kcal/mol per atom)

LiCaGaN2
Space group P2_1/c (No. 14), 20 atoms in the conventional cell
Cell: a = 5.762 Å, b = 6.910 Å, c = 5.872 Å, β = 90.05 °
Li ×4 at 0.1323 0.1039 0.5892; neighbours 4 N at 2.06–2.24 Å
Ca ×4 at 0.5222 0.6270 0.2423; neighbours 6 N at 2.43–2.63 Å
Ga ×4 at 0.8768 0.3597 0.4211; neighbours 4 N at 1.97–2.02 Å
N ×4 at 0.7601 0.1379 0.5977; neighbours 2 Ga at 1.97–2.01 Å, 2 Li at 2.09–2.16 Å, 3 Ca at 2.44–2.57 Å
N ×4 at 0.2216 0.1106 0.9295; neighbours 2 Ga at 2.00–2.02 Å, 2 Li at 2.06–2.24 Å, 3 Ca at 2.43–2.63 Å
Volume 58.4 Å³ per formula unit, formation energy -96 kcal/mol

Tb2SiSeO4
Space group Pbcm (No. 57), 32 atoms in the conventional cell
Cell: a = 6.018 Å, b = 6.954 Å, c = 10.758 Å
Tb ×4 at 0.8930 0.2500 0.5000; neighbours 6 O at 2.36–2.41 Å, 4 Se at 3.05–3.73 Å
Tb ×4 at 0.3684 0.4694 0.7500; neighbours 6 O at 2.38–2.51 Å, 3 Se at 2.88–3.49 Å
Si ×4 at 0.6115 0.7500 0.0000; neighbours 4 O at 1.62 Å
Se ×4 at 0.0779 0.1201 0.7500; neighbours 7 Tb at 2.88–3.73 Å
O ×8 at 0.7737 0.5701 0.4677; neighbours 1 Si at 1.62 Å, 3 Tb at 2.36–2.51 Å
O ×8 at 0.5543 0.2612 0.3799; neighbours 1 Si at 1.63 Å, 3 Tb at 2.38–2.41 Å
Volume 112.5 Å³ per formula unit, formation energy -621 kcal/mol
'''

Give each line before this that contains "oxides".

Reactions of Fe2O3 with oxides of the pnictogens (computed, from a machine-learned potential, ±2 kcal/mol)